
Scientific activity of the Orthopedic Surgery and Traumatology Service during the summer

The journals Journal of Orthopedic Case Reports and Journal Hand Surgery and Rehabilitation publish four articles in which service professionals participate.

At the end of July, Dr. Martí Bernaus, Dr. Francesc Anglès, Dr. Agustí Bartra, Dr. Margarita Veloso and Dr. Lluis Font, doctors of the COT Service of HUMT, published an article in the last issue of the Journal of Orthopedic Case Reports, under the title: "Bilateral Rapidly Destructive Osteoarthritis of theHip: Could We be Misdiagnosing? A Case Report".

The article presents the case of an 84-year-old patient who underwent total prosthesis of both hips, diagnosed with Rapid Destructive Arthrosis. The Service is studying whether these cases could have a low-grade infectious origin and therefore samples are taken for microbiological and histological studies. The two interventions followed a different course, despite showing positive cultures in E. faecium.

## Crystal structures of CoV5O12 (computed, machine-learned potential, ±12 kJ/mol)

A) C2, 237.1 Å³ per formula unit, energy above the lowest 1.0 kJ/mol; a = 9.909 Å, b = 8.909 Å, c = 5.748 Å, β = 110.9 °
   V: 4 to 6 O at 1.65–2.06 Å
   Co: 6 O at 2.01–2.17 Å
   O: 1 to 2 V at 1.65–2.06 Å, 0 to 1 Co at 2.01–2.17 Å
B) P1, 237.3 Å³ per formula unit, energy above the lowest 0.0 kJ/mol; a = 5.719 Å, b = 6.645 Å, c = 6.711 Å, α = 83.9 °, β = 75.2 °, γ = 74.4 °
   V: 4 to 6 O at 1.64–2.09 Å
   Co: 6 O at 1.99–2.24 Å
   O: 1 to 2 V at 1.64–2.09 Å, 0 to 1 Co at 1.99–2.24 Å


## Crystal structures of CoVO4 (±0.9 kcal/mol)

a) Cmcm, 63.1 Å³ per formula unit, energy above the lowest 0.0 kcal/mol; a = 5.446 Å, b = 8.095 Å, c = 5.726 Å
   V (0.500, 0.855, 0.250): 4 O at 1.65–1.81 Å
   Co (0.000, 0.000, 0.000): 6 O at 1.88–1.90 Å
   O (0.500, 0.731, 0.021): 1 V at 1.65 Å, 1 Co at 1.88 Å
   O (0.230, 0.985, 0.250): 1 V at 1.81 Å, 2 Co at 1.90 Å
b) Pnma, 62.2 Å³ per formula unit, energy above the lowest 14.1 kcal/mol; a = 10.154 Å, b = 5.448 Å, c = 4.499 Å
   V (0.582, 0.250, 0.386): 4 O at 1.66–1.79 Å, 1 Co at 2.61 Å
   Co (0.758, 0.250, 0.966): 6 O at 1.86–1.96 Å, 1 V at 2.61 Å
   O (0.673, 0.005, 0.223): 1 V at 1.79 Å, 2 Co at 1.90–1.96 Å
   O (0.918, 0.250, 0.175): 1 V at 1.68 Å, 1 Co at 1.87 Å
   O (0.602, 0.250, 0.753): 1 V at 1.66 Å, 1 Co at 1.86 Å
c) Imma, 61.4 Å³ per formula unit, energy above the lowest 8.2 kcal/mol; a = 5.608 Å, b = 5.710 Å, c = 7.674 Å
   V (0.000, 0.750, 0.877): 4 O at 1.66–1.82 Å
   Co (0.500, 0.000, 0.000): 6 O at 1.89–1.90 Å
   O (0.000, 0.520, 0.746): 1 V at 1.66 Å, 1 Co at 1.89 Å
   O (0.225, 0.750, 0.498): 1 V at 1.82 Å, 2 Co at 1.90 Å


## Crystal structures of CoYW2O8 (±7 meV/atom)

A) P-1, 147.6 Å³ per formula unit, energy above the lowest 51 meV/atom
   Y: 6 O at 2.22–2.31 Å
   Co: 4 O at 1.92–2.30 Å
   W: 6 O at 1.78–2.18 Å
   O: 1 to 2 W at 1.78–2.18 Å, 0 to 1 Y at 2.22–2.31 Å, 0 to 1 Co at 1.92–2.30 Å

B) P2, 139.6 Å³ per formula unit, energy above the lowest 0 meV/atom
   Y: 8 O at 2.16–2.78 Å
   Co: 6 O at 2.00–2.38 Å
   W: 6 O at 1.80–2.15 Å
   O: 1 to 2 W at 1.80–2.15 Å, 0 to 1 Co at 2.00–2.38 Å, 1 Y at 2.16–2.78 Å

* * *

Median bond lengths in relaxed crystals (computed, from a machine-learned potential)

| bond | neighbours | average length, median (Å) | average length, middle 80% (Å) | crystals | example |
| --- | --- | --- | --- | --- | --- |
| Cr(IV)–F | 6 | 1.82 | 1.81–1.85 | 19 | Rb3CrF7 |
| Mo(IV)–F | 6 | 1.96 | 1.96–1.96 | 5 | MgMoF6 |
| W(IV)–F | 6 | 1.97 | 1.97–1.97 | 5 | AlW3F15 |

---

| bond | neighbours | average length, median (Å) | average length, middle 80% (Å) | crystals | example |
| --- | --- | --- | --- | --- | --- |
| Cr–Cl | 6 | 2.46 | 2.34–2.56 | 23 | Cs2CrCl4 |
| Mo–Cl | 6 | 2.39 | 2.28–2.45 | 36 | MoTe3Cl16 |
| W–Cl | 6 | 2.33 | 2.28–2.38 | 23 | WCl6 |

---

bond,neighbours,"average length, median (Å)","average length, middle 80% (Å)",crystals,example
Cr–O,6,1.98,1.90–2.02,2126,Cr3Ta8O24
Mo–O,6,1.99,1.91–2.10,482,LiMoP4O13
W–O,6,1.93,1.91–2.03,1176,Zn2MoWO6
Back to the article.

Also these months of July and August, Hand Surgery & Rehabilitation magazine has published three articles signed by Dr. Jorge Núñez, assistant physician of our COT service, together with specialists from San Juan de Dios Hospital and other hospitals, who treat infrequent pathologies in children.

The first of these articles, "Soft-tissue chondroma within the extensor tendon of the index finger in a child" focuses on the case of a minor patient, 12 years old, who presented a very rare hand tumor in a child, since that it is a type that normally appears in adults over 42 years of age and in the palmar area.

The second article describes ossifying myositis of the hand in a child under 10 years of age. As the previous publication is a very rare pathology in minors. This article deals with the case of a 5-year-old boy who presents a firm mass on the third metacarpal in the area of ​​the palm of the right hand, in addition he had a flexion contracture of the middle finger of 90º in the metacarpophalangeal joint and 30º in both interphalangeal joints.
With these articles the authors propose to expand the diagnoses of pathologies in the pediatric population.

Finally, Dr. Jorge Nuñez published, together with authors of the Hospital Vall d'Hebrón in the journal Clinics Orthopedic Surgery, an article about novelties in the treatment of mucoid degeneration of the anterior cruciate ligament, since it is a rare pathology.

The study aims to provide additional benefits on the excision of total or partial arthroscopy of the degenerated anterior cruciate ligament, being safe and effective in the treatment of mucoid degeneration, improving the satisfaction and function of the knee, without causing clinical instability in daily activities, in patients except for patients with high functional demand who may need a plasty.